RHWOOC Plastic Surgeon: Scheduling with a Celebrity
If you want to make an appointment with the RHWOOC plastic surgeon, take a number. Even without being one of the main cast members the experience of being on television and having the work displayed boosts a person to celebrity status.
After having seen the work done by the RHWOOC plastic surgeon,

you may be interested in what he can do for you. If that is the case, scheduling a consultation should be done as soon as possible to ensure a timely appointment. With celebrity comes a hectic schedule filled with all types of commitments. However, chances are the wait is worth it.
Seeing the Results
When you saw the results of the RHWOOC plastic surgeon, it's likely that you were able to get a good idea of what kind of work he can perform. Over and over the results were on television, giving you a unique perspective. If you want a similar procedure or you want to have an idea of what the process is like you have only to check out the reruns and see for yourself. Some women even claim to have been inspired to cosmetic surgery because of the procedures shown on the television program.
You can even use what you have seen as a basis for the results that you are looking for. If you liked everything about a certain procedure you can ask for something that specific. If there were things you liked and things you didn't, it gives you a place to start when describing just what it is that you are looking for. Either way, seeing the results works to your benefit.
Achieving Status
Being seen by the RHWOOC plastic surgeon can send your social status through the roof. It isn't just about seeing anyone, but about seeing a person that is well known in the field. You can say that you were seen by someone that handles these procedures for both celebrities and reality television stars. Many people will have heard the name before and associate you with that type social level.
Unrelated to the text above, calculated results:
<<<
# Polymorphs of BaMg2N2 (computed, from a machine-learned potential, ±0.8 kcal/mol)

1) P-3m1, 78.1 Å³ per formula unit, energy above the lowest 0.0 kcal/mol
   Ba: 6 N at 2.88 Å
   Mg: 4 N at 2.20 Å
   N: 4 Mg at 2.20 Å, 3 Ba at 2.88 Å
2) I4/mcm, 89.1 Å³ per formula unit, energy above the lowest 16.6 kcal/mol
   Ba: 8 N at 3.18 Å
   Mg: 3 N at 1.97–2.04 Å
   N: 3 Mg at 1.97–2.04 Å, 4 Ba at 3.18 Å

---

# Polymorphs of BaMg3 (±0.6 kcal/mol)

1) Pm, 123.1 Å³ per formula unit, relative energy 6.7 kcal/mol; a = 3.455 Å, b = 5.117 Å, c = 7.173 Å, β = 103.9 °
   Ba (0.822, 0.500, 0.141): 4 Ba at 3.46–5.12 Å, 11 Mg at 3.52–3.86 Å
   Mg (0.564, 0.500, 0.635): 8 Mg at 2.99–3.46 Å, 3 Ba at 3.52–3.86 Å
   Mg (0.459, 0.000, 0.414): 6 Mg at 2.99–3.46 Å, 4 Ba at 3.62 Å
   Mg (0.155, 0.000, 0.810): 8 Mg at 3.25–3.46 Å, 4 Ba at 3.85 Å

2) I4/mmm, 119.8 Å³ per formula unit, relative energy 0.0 kcal/mol; a = 5.540 Å, c = 7.808 Å
   Ba (0.500, 0.500, 0.500): 14 Mg at 3.39–3.92 Å
   Mg (0.500, 0.500, 0.000): 8 Mg at 3.39 Å, 6 Ba at 3.90 Å
   Mg (0.000, 0.500, 0.250): 4 Mg at 3.39 Å, 4 Ba at 3.39 Å


## Crystal structures (computed, ±0.05 eV per atom)

Zn4Al4H13P8N3O32
Space group P1 (No. 1), 64 atoms in the conventional cell
Cell: a = 8.776 Å, b = 9.389 Å, c = 9.420 Å, α = 90.42 °, β = 96.71 °, γ = 98.37 °
Al: neighbours 4 O at 1.72–1.76 Å
Zn: neighbours 4 O at 1.87–2.05 Å
P: neighbours 4 O at 1.48–1.64 Å
H: neighbours 0 to 1 N at 1.02–1.04 Å, 0 to 1 O at 0.97 Å
N: neighbours 4 H at 1.02–1.04 Å
O: neighbours 1 P at 1.48–1.64 Å, 0 to 1 Zn at 1.87–2.05 Å, 0 to 1 Al at 1.72–1.76 Å, 0 to 1 H at 0.97 Å
Volume 762.3 Å³ per formula unit, formation energy -135.97 eV per formula unit

Al2H8Si3N2O10
Space group P2_1 (No. 4), 100 atoms in the conventional cell
Cell: a = 12.799 Å, b = 6.527 Å, c = 12.814 Å, β = 91.24 °
Al ×2 at 0.1178 0.8835 0.3154; neighbours 4 O at 1.72–1.75 Å
Al ×2 at 0.3785 0.8832 0.1926; neighbours 4 O at 1.73–1.75 Å
Al ×2 at 0.1861 0.1330 0.8853; neighbours 4 O at 1.73–1.76 Å
Al ×2 at 0.3106 0.1312 0.6246; neighbours 4 O at 1.73 Å
Si ×2 at 0.2433 0.4990 0.2631; neighbours 4 O at 1.61–1.63 Å
Si ×2 at 0.2564 0.7473 0.7630; neighbours 4 O at 1.61–1.64 Å
Si ×2 at 0.8820 0.8720 0.3090; neighbours 4 O at 1.60–1.63 Å
Si ×2 at 0.6147 0.8750 0.1811; neighbours 4 O at 1.59–1.65 Å
Si ×2 at 0.1865 0.1251 0.1220; neighbours 4 O at 1.61–1.63 Å
Si ×2 at 0.3167 0.1257 0.3881; neighbours 4 O at 1.60–1.65 Å
H ×2 at 0.9658 0.2683 0.3838; neighbours 1 N at 1.02 Å
H ×2 at 0.0451 0.4740 0.3762; neighbours 1 N at 1.04 Å
H ×2 at 0.9984 0.4005 0.4928; neighbours 1 N at 1.04 Å
H ×2 at 0.9174 0.5051 0.4033; neighbours 1 N at 1.03 Å
H ×2 at 0.5947 0.7371 0.9137; neighbours 1 N at 1.04 Å
H ×2 at 0.5610 0.9742 0.8783; neighbours 1 N at 1.02 Å
H ×2 at 0.4711 0.7851 0.8730; neighbours 1 N at 1.03 Å
H ×2 at 0.5140 0.8705 0.9899; neighbours 1 N at 1.03 Å
H ×2 at 0.3798 0.7221 0.5676; neighbours 1 N at 1.03 Å
H ×2 at 0.4170 0.4852 0.5961; neighbours 1 N at 1.04 Å
H ×2 at 0.4901 0.6231 0.5148; neighbours 1 N at 1.03 Å
H ×2 at 0.3717 0.5378 0.4750; neighbours 1 N at 1.02 Å
H ×2 at 0.1278 0.7223 0.9594; neighbours 1 N at 1.03 Å
H ×2 at 0.0953 0.7627 0.0850; neighbours 1 N at 1.04 Å
H ×2 at 0.1179 0.5243 0.0431; neighbours 1 N at 1.02 Å
H ×2 at 0.0092 0.6499 0.0029; neighbours 1 N at 1.04 Å
N ×2 at 0.9818 0.4105 0.4134; neighbours 4 H at 1.02 Å
N ×2 at 0.5345 0.8437 0.9134; neighbours 4 H at 1.02 Å
N ×2 at 0.4144 0.5939 0.5372; neighbours 4 H at 1.02 Å
>>>
Back to the text.
There is something about being seen by a person with a tried and true reputation that people already know about. It can give you the confidence that you need to go ahead with the procedure and avoid putting it off any longer. When the work is complete you may even appreciate it more because of the person behind the surgery.
Plan Ahead
Once you have decided that the RHWOOC plastic surgeon is the right person for you to see, make sure to plan in advance as much as possible. Once you set a date for the consultation, you need to have some idea of what you want and the specifics surrounding it. Things may change a little after the consultation, but you want to at least have a clear idea of what you are looking for.